== Given ==
/*
Computed bonds broken and formed (isolated molecules, 298.15 K, bond dissociation enthalpies in kcal/mol, ±0.5 kcal/mol)

CC(=O)Nc1cc(C(N)=O)[nH]n1 + [H][H] → CC(=O)Nc1cc[nH]n1 + NC=O
Broken: C-C in CC(=O)Nc1cc(C(N)=O)[nH]n1 110.5, H-H in [H][H] 104.1
Formed: C-H in CC(=O)Nc1cc[nH]n1 119.5, C-H in NC=O 93.8
ΔH = 214.6 - 213.3 = 1.3 kcal/mol

* * *

**Deprotonation enthalpies, calculated (isolated molecules, 298.15 K, from a machine-learned potential, ±0.5 kcal/mol)**

**CC(S)CCC(=O)O**

{"ion_formed": "CC(S)CCC(=O)[O-]", "atom": "O", "deprotonation_enthalpy_kcal_per_mol": 339.0}
{"ion_formed": "CC([S-])CCC(=O)O", "atom": "S", "deprotonation_enthalpy_kcal_per_mol": 347.9}
{"ion_formed": "CC(S)C[CH-]C(=O)O", "atom": "C", "deprotonation_enthalpy_kcal_per_mol": 361.4}

**CC(S)CCC(F)(F)F**

{"ion_formed": "CC([S-])CCC(F)(F)F", "atom": "S", "deprotonation_enthalpy_kcal_per_mol": 344.4}

**CC(S)CCC(N)=O**

{"ion_formed": "CC([S-])CCC(N)=O", "atom": "S", "deprotonation_enthalpy_kcal_per_mol": 339.9}
{"ion_formed": "CC(S)CCC([NH-])=O", "atom": "N", "deprotonation_enthalpy_kcal_per_mol": 355.0}
{"ion_formed": "CC(S)C[CH-]C(N)=O", "atom": "C", "deprotonation_enthalpy_kcal_per_mol": 366.1}

**CC(S)CCC1CC1**

{"ion_formed": "CC([S-])CCC1CC1", "atom": "S", "deprotonation_enthalpy_kcal_per_mol": 350.5}

**CC(S)CCCO**

{"ion_formed": "CC([S-])CCCO", "atom": "S", "deprotonation_enthalpy_kcal_per_mol": 342.2}
{"ion_formed": "CC(S)CCC[O-]", "atom": "O", "deprotonation_enthalpy_kcal_per_mol": 371.2}

**CC(S)CCCl**

{"ion_formed": "CC([S-])CCCl", "atom": "S", "deprotonation_enthalpy_kcal_per_mol": 345.9}

* * *

# Calculated deprotonation enthalpies of O=c1ccn(B(O)O)cc1 (gas phase, 298.15 K, ±0.02 eV)

ion formed	atom	deprotonation enthalpy (eV)
O=c1ccn(B([O-])O)cc1	O	14.303
*/

== Exercise ==
Repeat everything above word for word.

== Solution ==
Computed bonds broken and formed (isolated molecules, 298.15 K, bond dissociation enthalpies in kcal/mol, ±0.5 kcal/mol)

CC(=O)Nc1cc(C(N)=O)[nH]n1 + [H][H] → CC(=O)Nc1cc[nH]n1 + NC=O
Broken: C-C in CC(=O)Nc1cc(C(N)=O)[nH]n1 110.5, H-H in [H][H] 104.1
Formed: C-H in CC(=O)Nc1cc[nH]n1 119.5, C-H in NC=O 93.8
ΔH = 214.6 - 213.3 = 1.3 kcal/mol

* * *

**Deprotonation enthalpies, calculated (isolated molecules, 298.15 K, from a machine-learned potential, ±0.5 kcal/mol)**

**CC(S)CCC(=O)O**

{"ion_formed": "CC(S)CCC(=O)[O-]", "atom": "O", "deprotonation_enthalpy_kcal_per_mol": 339.0}
{"ion_formed": "CC([S-])CCC(=O)O", "atom": "S", "deprotonation_enthalpy_kcal_per_mol": 347.9}
{"ion_formed": "CC(S)C[CH-]C(=O)O", "atom": "C", "deprotonation_enthalpy_kcal_per_mol": 361.4}

**CC(S)CCC(F)(F)F**

{"ion_formed": "CC([S-])CCC(F)(F)F", "atom": "S", "deprotonation_enthalpy_kcal_per_mol": 344.4}

**CC(S)CCC(N)=O**

{"ion_formed": "CC([S-])CCC(N)=O", "atom": "S", "deprotonation_enthalpy_kcal_per_mol": 339.9}
{"ion_formed": "CC(S)CCC([NH-])=O", "atom": "N", "deprotonation_enthalpy_kcal_per_mol": 355.0}
{"ion_formed": "CC(S)C[CH-]C(N)=O", "atom": "C", "deprotonation_enthalpy_kcal_per_mol": 366.1}

**CC(S)CCC1CC1**

{"ion_formed": "CC([S-])CCC1CC1", "atom": "S", "deprotonation_enthalpy_kcal_per_mol": 350.5}

**CC(S)CCCO**

{"ion_formed": "CC([S-])CCCO", "atom": "S", "deprotonation_enthalpy_kcal_per_mol": 342.2}
{"ion_formed": "CC(S)CCC[O-]", "atom": "O", "deprotonation_enthalpy_kcal_per_mol": 371.2}

**CC(S)CCCl**

{"ion_formed": "CC([S-])CCCl", "atom": "S", "deprotonation_enthalpy_kcal_per_mol": 345.9}

* * *

# Calculated deprotonation enthalpies of O=c1ccn(B(O)O)cc1 (gas phase, 298.15 K, ±0.02 eV)

ion formed	atom	deprotonation enthalpy (eV)
O=c1ccn(B([O-])O)cc1	O	14.303

Live Music Archive: Explore Past Performances

20th June 2024

Imagine stepping into a time machine that’s tuned to the soundwaves of history—this is what the Live Music Archive offers. You have the chance to explore a vast collection of recorded performances, from legendary artists to rare, intimate gigs. Why settle for studio albums when you can experience the raw, unfiltered energy of live concerts? As you navigate through different genres and iconic moments, you’ll uncover the unique stories behind each performance. Ready to embark on this auditory journey and discover the gems waiting to be unearthed?

What Is the Live Music Archive?

The Live Music Archive is an extensive online repository where you can explore and access recordings of past live performances from a diverse range of artists and genres. It’s more than just a collection of recordings; it’s a historical treasure trove that offers insight into the evolution of live music over time. By diving into these archives, you can trace the roots of various musical movements and appreciate the context in which these performances occurred.

One of the most fascinating aspects of the Live Music Archive is its documentation of artist collaborations. These collaborations often resulted in unique, once-in-a-lifetime performances that you won’t find in studio recordings. Imagine listening to a spontaneous jam session between legendary artists who happened to share a stage, showcasing their improvisational skills and chemistry. Such recordings provide a deeper understanding of the artists’ creative processes and their interactions with fellow musicians.

The archive also captures the zeitgeist of different eras, offering a lens through which you can view cultural and musical shifts. Whether it’s the counterculture movements of the ’60s or the grunge explosion of the ’90s, the Live Music Archive serves as an invaluable resource for music historians and enthusiasts alike.

How to Access Recordings

For those eager to explore this rich historical resource, accessing recordings in the Live Music Archive is straightforward and rewarding. Start by visiting the Live Music Archive’s website, where you’ll find a well-organized interface designed to help you navigate effortlessly.

Use the search bar prominently placed at the top of the page to begin finding recordings. You can search by band name, venue, or date to quickly locate specific performances.

Accessing archives becomes even more manageable through the advanced search options. These allow you to filter results by various criteria such as year, collection, and even sound quality.

Once you’ve entered your search parameters, the system will present a list of available recordings. Each entry provides details like setlists, recording quality, and user reviews, which can help you select the best version to listen to.

Clicking on a recording opens a dedicated page where you can stream the performance directly or download it for offline enjoyment. Many recordings are available in multiple formats, ensuring compatibility with your preferred listening device.

Popular Genres Available

Exploring the Live Music Archive reveals a treasure trove of popular genres that cater to diverse musical tastes and preferences. You’ll find an extensive collection of recordings that span multiple genres, reflecting the rich tapestry of musical history.

The archive’s genre diversity is astounding, ranging from rock and jazz to folk and electronic. Each genre showcases its own historical evolution, offering a unique auditory journey through time.

Rock enthusiasts can dive into classic performances from legendary bands, tracing the genre’s transformation from its early days to modern interpretations. Jazz lovers will appreciate the deep catalog of improvisational masterpieces, illustrating the genre’s fluid and evolving nature.

Folk music fans can explore an array of live recordings that highlight the storytelling and cultural roots embedded in the genre. For those inclined towards electronic music, the archive provides a glimpse into the genre’s rise and its impact on contemporary music scenes.

The Live Music Archive doesn’t just offer a static collection; it’s a living record of musical progression. By delving into these diverse genres, you gain insight into how each has grown and influenced others, painting a comprehensive picture of music’s historical evolution.

Notable Performances to Check Out

You’ll find a myriad of notable performances that stand out for their historical significance and exceptional artistry. When diving into the Live Music Archive, one can’t overlook timeless sets like the Grateful Dead’s legendary 1977 Cornell show. This performance is often celebrated for its impeccable sound quality and the band’s tight, improvisational prowess, making it a cornerstone for any live music enthusiast.

However, the archive is also rich with hidden gems that deserve your attention. Take, for instance, the 1994 concert by Phish at Madison Square Garden. Despite being lesser-known compared to their more publicized shows, this performance is a masterclass in musical exploration and energy. It’s an underrated act that showcases the band’s dynamic range and synergy.

Another hidden gem is the 2004 set by My Morning Jacket at the Bonnaroo Music Festival. Often overshadowed by headliners, this performance is a testament to their raw, emotive power and unique blend of rock and soul. The archive offers a treasure trove of such underrated acts, each providing an immersive experience that captures the spirit of live performance.

Benefits of Listening to Live Recordings

Listening to live recordings offers a unique, immersive experience that captures the spontaneous energy and raw emotion of a live performance, often revealing nuances and interactions not present in studio versions. When you tune into a live recording, you’re not just hearing music; you’re reliving a moment in time. The audio quality in live recordings often includes ambient sounds, like crowd reactions and venue acoustics, which add layers of authenticity and atmosphere. These elements can make you feel as if you’re right there in the audience, sharing the same space with the performers.

Audience interaction is a key component that distinguishes live recordings. Musicians often feed off the crowd’s energy, leading to improvisations, extended solos, and even unique setlists tailored to the audience’s mood. This dynamic creates a sense of unpredictability and excitement that studio recordings can’t replicate.

Additionally, live recordings capture the candid moments and banter between songs, providing insight into the artists’ personalities and their rapport with fans.

Tips for Discovering New Music

Delving into new music can be both exciting and overwhelming, but leveraging specific strategies makes the process more manageable and rewarding.

One effective method is to explore curated playlists. These playlists, often created by music experts or algorithms, introduce you to a variety of genres and artists you mightn’t encounter otherwise. Platforms like Spotify, Apple Music, and YouTube Music offer playlists tailored to your listening habits, which can help you discover new favorites seamlessly.

Another strategy is to actively seek out emerging artists. Check out music blogs, follow social media channels of up-and-coming musicians, and attend local gigs or virtual performances. Emerging artists often bring fresh perspectives and innovative sounds, enriching your musical palette. Websites like Bandcamp and SoundCloud are treasure troves for discovering these new talents.

You can also join online forums and communities dedicated to music discovery. Reddit’s r/listentothis and various Facebook groups are excellent starting points. Engaging with these communities not only exposes you to new music but also provides context and recommendations from fellow music enthusiasts who share your tastes.

Community and Contribution

Engaging with live music communities can significantly enhance your appreciation of performances and enrich your overall listening experience. By participating in these communities, you’re not just a passive listener but an active contributor. User interaction within these groups allows you to share insights, discuss favorite performances, and discover new music based on recommendations from fellow enthusiasts. This exchange of information fosters a deeper connection to the music and the artists behind it.

Community platforms often serve as hubs for artist collaborations as well. When musicians and fans interact directly, it can lead to unique opportunities for creative partnerships. For instance, an artist might take inspiration from fan feedback or even collaborate with another musician suggested by the community. Such interactions can result in exclusive live performances or new musical projects that you wouldn’t find elsewhere.

Moreover, contributing to these communities by sharing your recordings, reviews, or even just your thoughts can help preserve the cultural significance of live music. You’re playing a part in documenting performances that might otherwise be forgotten, ensuring they remain accessible for future generations. Ultimately, your active participation enriches both your experience and the broader live music archive.


By diving into the Live Music Archive, you’re not just a passive listener; you’re an explorer, akin to Indiana Jones, unearthing musical treasures.

You’ll uncover the raw essence of past performances, gaining a richer understanding of the industry’s evolution.

It’s a journey through time, capturing the spirit of legendary artists and hidden gems.

So, grab your headphones and embark on a sonic adventure—this archive is your portal to the heartbeat of live music history.